Sunday, December 31, 2006
Saturday, December 30, 2006
2007 Polar Bear Sculpture

(Amazin' Walter & sandy feet strike a pose at last year's effort)
Weather permitting - the Sons of the Beach Sand Castle Wizards will be out in force at the 2007 Whiting Street Polar Bear dip on New Years morning. We are encouraging everyone who has any interest in participating in this sculpture - from shoveling and hauling water to castle building & carving - to show up around 9 AM and pitch in. Let's make this the biggest and best one yet!
And then, of course, stick around for a quick dip in balmy-by-many-standards - 66.2 degrees at this very moment - water and the post-dip party at Billy Boomerang Beach. HOpe to see you there!
Update 12/31: that water is cooloing fast, kiddos. It has dropped nearly a full degree to 65.3 in just 24 hours. BRRRRR!
Labels: sand sculpture, south padre island
Thursday, December 28, 2006
Spring Break in December
Southbound traffic on Padre Blvd. was backed up as far as KFC when I finished my last sandcastle lesson yesterday.
That median is sure going to have to be pretty to make up for all the aggravation this project is causing...
That median is sure going to have to be pretty to make up for all the aggravation this project is causing...
Labels: south padre island
Saturday, December 23, 2006
merry merry!

It is that time of year and here I am once again sending out a link to my virtual Christmas Card. As usual, if you click on the stocking you will arrive at one of those silly newsletter things that you can either view or ignore -- no will ever know! -- and your personal invitation to brunch on Monday, Dec. 25th should you find yourself in the neighborhood. For the 13th time, the whole world is invited... don't forget your ukulele...
Hope to see you sooner rather than later -- and may all your Christmas wishes come true!
Labels: personal
Thursday, December 14, 2006
When the Spigot Runs Dry
Turned on the faucet yet this morning?
If not, be prepared for a big disappointment.
The doom and gloomer environmentalists have been telling us for years that we were going to run out of water. This morning Island residents are getting a hint of what that might feel like.
The water district put notes on everyone's door informing us that the water would be off between the hours of and 6 AM. But now it is nearly 8 and it is still not back on. The only reason I have coffee is that I keep gallon jugs of reverse osmosis water for the fish tank.
I already hear rumors of restaurants being closed and Circle K's being coffee-free this morning. How long before widespread panic sets in?
Update 8:12 - I was just (unofficialy) informed that the water would be turned back on in 15 minutes
If not, be prepared for a big disappointment.
The doom and gloomer environmentalists have been telling us for years that we were going to run out of water. This morning Island residents are getting a hint of what that might feel like.
The water district put notes on everyone's door informing us that the water would be off between the hours of and 6 AM. But now it is nearly 8 and it is still not back on. The only reason I have coffee is that I keep gallon jugs of reverse osmosis water for the fish tank.
I already hear rumors of restaurants being closed and Circle K's being coffee-free this morning. How long before widespread panic sets in?
Update 8:12 - I was just (unofficialy) informed that the water would be turned back on in 15 minutes
Labels: south padre island
Wednesday, December 13, 2006
"Castles in the Sand"
This NY Times editorial is not about...sandcastles.
It should be of interest to anyone who lives on the Gulf Coast.
It should be of interest to anyone who lives on the Gulf Coast.
Pragmatism, fiscal and otherwise, dictates that we cannot afford to continue the cycle of development and destruction. The vulnerability of our nation’s shores will only increase over the next decades as global climate change leads to rising sea levels, increased coastal erosion and stronger hurricanes of greater duration.
Labels: south padre island
Sunday, December 10, 2006
merry martini

As usual, I had a great time at Merry Martini. And I also had fun at the after party party at Kelly's. Which is maybe why I wasn't feeling all that great today....
The mounds of toys and canned goods seem to grow hugely every year and speak volumes of the generosity and spirit of giving to be found in our little community. Thanks again to the organizers, sponsors and workers for pulling this thing together year after year. And special thanks to the anonymous nice person(s) who keeps me on the guest list year after year ;-)
Now it is starting to feel like the holidays!
(Photo by Nancy Marsden)
Labels: south padre island
Saturday, December 09, 2006
Building a Continuous Duneline - First Step
What I got from last week's BOA meeting is that there is some strong support for this with the majority of the board members eager to see a specific plan for implementing this long-held goal. They have asked the city manager - with the guidance of the Beach & Dune Taskforce - to come up with this plan in time for an early Feb. presentation.
Though this same board recently saw fit to demote me to a mere "alternate" on this committee (I'll get over it -- eventually ;-) I am prepared to throw myself at this issue and have begun jotting down some notes that I hope the taskforce will use as a basis for a plan.
As I see it, there is much we can do to get the ball rolling that does not require massive expenditures on the part of the town. The drive-over for the town's maintenance vehicles is going to be expensive and many of the pocket park walkovers are in need of upgrades - I sure would like to see some of the hotel/motel taxes used for this specific purpose - but we can help the dunes build themselves with relatively little expense, especially if we can marshall some volunteers:
1. altering current beach scraping operations by scraping less often and less aggressively - particularly in the slow season; handpicking the litter from the natural leavings; and dispersing the piles of seaweed more evenly
2. using christmas trees, hay bales and/or fencing to collect blowing sand in areas where there are no dunes
3. planting native flora in the spring to keep the new dunes in place
Last year 20-30 of us buried some trees, hay and fences shortly after the holidays. I don't believe these dunes were planted with anything but I do think they were still somewhat effective. Is the city going to support this effort again in 2007 by collecting trees for this purpose? And perhaps we need an official report on last year's effort as to just how effective it was, and which method worked the best.
City planner Cate Ball was very helpful with this project last year. She is currently on maternity leave and I know that Mr. Morales is overextended in her absence, but it would be nice if someone from the town's staff could step in and give us some guidance on this.
Though this same board recently saw fit to demote me to a mere "alternate" on this committee (I'll get over it -- eventually ;-) I am prepared to throw myself at this issue and have begun jotting down some notes that I hope the taskforce will use as a basis for a plan.
As I see it, there is much we can do to get the ball rolling that does not require massive expenditures on the part of the town. The drive-over for the town's maintenance vehicles is going to be expensive and many of the pocket park walkovers are in need of upgrades - I sure would like to see some of the hotel/motel taxes used for this specific purpose - but we can help the dunes build themselves with relatively little expense, especially if we can marshall some volunteers:
1. altering current beach scraping operations by scraping less often and less aggressively - particularly in the slow season; handpicking the litter from the natural leavings; and dispersing the piles of seaweed more evenly
2. using christmas trees, hay bales and/or fencing to collect blowing sand in areas where there are no dunes
3. planting native flora in the spring to keep the new dunes in place
Last year 20-30 of us buried some trees, hay and fences shortly after the holidays. I don't believe these dunes were planted with anything but I do think they were still somewhat effective. Is the city going to support this effort again in 2007 by collecting trees for this purpose? And perhaps we need an official report on last year's effort as to just how effective it was, and which method worked the best.
City planner Cate Ball was very helpful with this project last year. She is currently on maternity leave and I know that Mr. Morales is overextended in her absence, but it would be nice if someone from the town's staff could step in and give us some guidance on this.
Labels: south padre island
Friday, December 08, 2006
picture of barges and bridge

Amazin' was out fishing with Capt. Randy when the barges broke loose..
Labels: south padre island
Thursday, December 07, 2006
Grouchy Adults Still Trying to Outlaw Cruising (surprise surprise)
I hadn't been to a Board of Alderman's meeting in quite some time. Last night's was more fun than I anticipated.
Specifically, I found the lively discussion resulting from one alderman's request for an anti-cruising ordinance most entertaining. The specific concern is spring break and since these days spring break is pretty much just Texas week and not even the weekdays but just the two bracketing weekends -- well, I think we are talking about setting the legislative wheels in motion to crank out a new ordinance that would basically apply to all of ... um, six nights a year?!
But kids are drinking while they are driving! They are disorderly and a danger to themselves and everyone else! They are playing loud music and laughing uproariously and flirting and lord knows they aren't spending money in our shops if they are driving around in their cars.
Please don't tell me I am the only one here who has fond memories of cruising the drag -- in my case it was the Grand Haven (MI) waterfront -- and the adults didn't like it then, either.
So who are these cruisers, anyway? I don't believe they are the breakers themselves, who predictably leave the beach/condo to eat or shop or drink and don't want to be sitting in traffic any more that you or I do. It is the kids from up the valley who come here to cruise. And they cruise for the same reasons you and I did when we were their age: you're too young to get into Louie's; you might see someone you know or meet someone new and interesting while hanging out the window of a slow-moving car; you're too broke to afford much more than gas money and you could only sit at the Grand Haven A&W drive-in for so long before they either wanted you to buy something or move along.*
I'm surprised I have to remind you of this.
But it's not safe! says another alderman. In reality, I would guess that sitting in bumper-to-bumper traffic is one of the least-risky behaviors these kids are likely to engage in while here. I think that the people who hate the cruising the most really just hate spring break, period and I have to tell you that I am not all that fond of it myself. But it really is - for the most part - just kids being kids; it is only crazy for a week or two and the money it brings in benefits us all -- even if we do not cater directly to those children.
(I don't even remember any bad traffic jams last year: maybe it was a slow year, maybe the city handled things better or maybe it was a combination of the two but there is a danger in basing new spring break specific ordinances on drunken bacchanalias gone by instead of the increasingly toned-down affairs we have been seeing in recent years.)
If you really hate spring break, Texas week is a great time to take that well-deserved vacation. Let the kids have their fun and remember that the fond memories they are building today will very possibly translate into the desire to share this place with their own kids tomorrow.
*which brings to mind a story told me by an employee of a sandwich shop strategically situated on Padre Blvd. Seems that a whole bunch of these cruising valley kids stopped into the shop, milling around and taking turns in the facility. When the owner told them they had to buy _something to earn bathroom privileges, they obligingly emptied their pockets to collectively produce enough change to buy a single white chocolate macadamia nut cookie - which they carefully divided into eight mostly-equal portions to enjoy whilst awaiting their turns in the loo.
Specifically, I found the lively discussion resulting from one alderman's request for an anti-cruising ordinance most entertaining. The specific concern is spring break and since these days spring break is pretty much just Texas week and not even the weekdays but just the two bracketing weekends -- well, I think we are talking about setting the legislative wheels in motion to crank out a new ordinance that would basically apply to all of ... um, six nights a year?!
But kids are drinking while they are driving! They are disorderly and a danger to themselves and everyone else! They are playing loud music and laughing uproariously and flirting and lord knows they aren't spending money in our shops if they are driving around in their cars.
Please don't tell me I am the only one here who has fond memories of cruising the drag -- in my case it was the Grand Haven (MI) waterfront -- and the adults didn't like it then, either.
So who are these cruisers, anyway? I don't believe they are the breakers themselves, who predictably leave the beach/condo to eat or shop or drink and don't want to be sitting in traffic any more that you or I do. It is the kids from up the valley who come here to cruise. And they cruise for the same reasons you and I did when we were their age: you're too young to get into Louie's; you might see someone you know or meet someone new and interesting while hanging out the window of a slow-moving car; you're too broke to afford much more than gas money and you could only sit at the Grand Haven A&W drive-in for so long before they either wanted you to buy something or move along.*
I'm surprised I have to remind you of this.
But it's not safe! says another alderman. In reality, I would guess that sitting in bumper-to-bumper traffic is one of the least-risky behaviors these kids are likely to engage in while here. I think that the people who hate the cruising the most really just hate spring break, period and I have to tell you that I am not all that fond of it myself. But it really is - for the most part - just kids being kids; it is only crazy for a week or two and the money it brings in benefits us all -- even if we do not cater directly to those children.
(I don't even remember any bad traffic jams last year: maybe it was a slow year, maybe the city handled things better or maybe it was a combination of the two but there is a danger in basing new spring break specific ordinances on drunken bacchanalias gone by instead of the increasingly toned-down affairs we have been seeing in recent years.)
If you really hate spring break, Texas week is a great time to take that well-deserved vacation. Let the kids have their fun and remember that the fond memories they are building today will very possibly translate into the desire to share this place with their own kids tomorrow.
*which brings to mind a story told me by an employee of a sandwich shop strategically situated on Padre Blvd. Seems that a whole bunch of these cruising valley kids stopped into the shop, milling around and taking turns in the facility. When the owner told them they had to buy _something to earn bathroom privileges, they obligingly emptied their pockets to collectively produce enough change to buy a single white chocolate macadamia nut cookie - which they carefully divided into eight mostly-equal portions to enjoy whilst awaiting their turns in the loo.
Labels: south padre island
Wednesday, December 06, 2006
bridge closed??!!!
I hear it has been closed as a "precautionary measure."
Did a barge hit something?
Does anyone have any info?
Update: The bridge was closed - apparently for a couple of hours - this evening when a barge hit one of the new dolphins built after the collapse in 2001. The thing did its job and protected the bridge from any structural damage. Or that was the news floating around the BOA meeting tonight. (More on that tomorrow.)
Update #2: (press release)
- From The Texas Department of Transportation
Subject: Pier Protection System protects Queen Isabella Memorial Bridge
For Immediate Release, December 06, 2006
Pier Protection System protects Queen Isabella Memorial Bridge
Cameron County- Queen Isabella Memorial Bridge was NOT hit by a barge
earlier this evening. The Pier Protection System installed along the bridge
was the structure hit by the barge, which saved the bridge from any damage
or collapse. The bridge has been opened to traffic.
The Pier Protection System was installed in 2004 to protect the bridge from
incidents like todays.
For more information, please call Amy Rodriguez at (956) 239-1671 or (956)
Did a barge hit something?
Does anyone have any info?
Update: The bridge was closed - apparently for a couple of hours - this evening when a barge hit one of the new dolphins built after the collapse in 2001. The thing did its job and protected the bridge from any structural damage. Or that was the news floating around the BOA meeting tonight. (More on that tomorrow.)
Update #2: (press release)
- From The Texas Department of Transportation
Subject: Pier Protection System protects Queen Isabella Memorial Bridge
For Immediate Release, December 06, 2006
Pier Protection System protects Queen Isabella Memorial Bridge
Cameron County- Queen Isabella Memorial Bridge was NOT hit by a barge
earlier this evening. The Pier Protection System installed along the bridge
was the structure hit by the barge, which saved the bridge from any damage
or collapse. The bridge has been opened to traffic.
The Pier Protection System was installed in 2004 to protect the bridge from
incidents like todays.
For more information, please call Amy Rodriguez at (956) 239-1671 or (956)
Labels: south padre island
Tuesday, December 05, 2006
Just in time for Christmas - Wearable Art Shows

The perfect gift for the gal who has everything can be found right here on SPI. Christy (the clown who also sews wonderful things) has scheduled two art shows in the coming weeks that will feature her tie skirts, soft sculpture fun hats and purses. Way cool stuff and when you buy from Christy you are keeping the money right here in the community.
Wed. (12/6) 11 AM - 2 PM at the Laguna Madre Yoga & Meditation Center (5009 Padre Blvd. Suite # 10
Tues. (12/12) 4-8 PM at Island Traders Bookstore/Museum (114 w. Pompano St.)
Christy sez: "If you'd rather buy in private - I make house calls!"
sandy feet sez: "These skirts are the coolest... I own two of them myself! Someone on your list is gonna flip when she gets one of these."

To do.
Copy the lines further on from the one with "C2-O3-C4-C5 -76°;" on.

Input.
=====
Conformers, calculated (isolated molecules, atoms numbered as in the SMILES, hydrogens last, machine-learned potential, ±0.004 eV)

CCO[C@@H]1CCCC[C@@H]2C[C@@H](O)[C@@]23S[C@@H]13:

conformer  shape                                                      ΔE (eV)
1          C1-C2-O3-C4 -179°; C2-O3-C4-C5 -110°; C10-C11-O12-H34 79°  0.000
2          C1-C2-O3-C4 80°; C2-O3-C4-C5 -136°; C10-C11-O12-H34 78°    0.012
3          C1-C2-O3-C4 170°; C2-O3-C4-C5 -172°; C10-C11-O12-H34 81°   0.032
4          C1-C2-O3-C4 177°; C2-O3-C4-C5 -76°; C10-C11-O12-H34 84°    0.065

CCO[C@@H]1CCCC[C@@H]2C[C@@H](O)[C@]23S[C@H]13:

conformer  shape                                                      ΔE (eV)
1          C1-C2-O3-C4 -170°; C2-O3-C4-C5 -65°; C10-C11-O12-H34 171°  0.000
2          C1-C2-O3-C4 175°; C2-O3-C4-C5 -83°; C10-C11-O12-H34 -72°   0.006
3          C1-C2-O3-C4 -171°; C2-O3-C4-C5 65°; C10-C11-O12-H34 170°   0.020
4          C1-C2-O3-C4 -85°; C2-O3-C4-C5 -85°; C10-C11-O12-H34 170°   0.029
5          C1-C2-O3-C4 177°; C2-O3-C4-C5 -85°; C10-C11-O12-H34 176°   0.031

CCO[C@@H]1CCCC[C@@H]2NCCC[C@@H]21:

conformer  shape                                                                                                      ΔE (eV)
1          C1-C2-O3-C4 179°; C2-O3-C4-C5 -71°; C8 on C9 equatorial; C4 on C14 axial; hydrogen bond N10-H···O3 2.29 Å  0.000
2          C1-C2-O3-C4 -174°; C2-O3-C4-C5 -68°                                                                        0.054
3          C1-C2-O3-C4 173°; C2-O3-C4-C5 -164°; C8 on C9 axial; C4 on C14 equatorial                                  0.061
4          C1-C2-O3-C4 72°; C2-O3-C4-C5 -103°; C8 on C9 equatorial; C4 on C14 axial                                   0.091

CCO[C@@H]1CCCC[C@@H]2NCCC[C@H]21:

conformer  shape                                                                           ΔE (eV)
1          C1-C2-O3-C4 -176°; C2-O3-C4-C5 -68°; C8 on C9 equatorial; C4 on C14 equatorial  0.000
2          C1-C2-O3-C4 -177°; C2-O3-C4-C5 -80°; C8 on C9 equatorial; C4 on C14 equatorial  0.056
3          C1-C2-O3-C4 -83°; C2-O3-C4-C5 -83°; C8 on C9 equatorial; C4 on C14 equatorial   0.062
4          C1-C2-O3-C4 -80°; C2-O3-C4-C5 -70°; C8 on C9 equatorial; C4 on C14 equatorial   0.071
5          C1-C2-O3-C4 -84°; C2-O3-C4-C5 -90°; C8 on C9 equatorial; C4 on C14 equatorial   0.094

-----

Calculated reaction energies (isolated molecules, 298.15 K, machine-learned potential, ±3 kJ/mol)

{"reaction": "C=CC([SiH3])OC=N + O = CC(O)C([SiH3])OC=N", "type": "addition of water to the C=C bond", "reaction_enthalpy_kj_per_mol": -58.1}
{"reaction": "C=CCC(C=C)OC=N + C=CC=C = C=CC(CC1CC=CCC1)OC=N", "type": "Diels-Alder reaction with 1,3-butadiene", "reaction_enthalpy_kj_per_mol": -165.0}
{"reaction": "C=CCOC=N + C = C=C + CCOC=N", "type": "exchange of groups with methane", "reaction_enthalpy_kj_per_mol": 25.1}
{"reaction": "C=CC(N)OCC=CC + Cl = CC=CCOC(N)CCCl", "type": "addition of hydrogen chloride to the C=C bond", "reaction_enthalpy_kj_per_mol": -65.3}
{"reaction": "C=CC(S)OCC=CC + Cl = C=CC(S)OCCC(C)Cl", "type": "addition of hydrogen chloride to the C=C bond", "reaction_enthalpy_kj_per_mol": -64.1}
{"reaction": "C=CCOC(C=C)C=C + Br = C=CCOC(C=C)C(C)Br", "type": "addition of hydrogen bromide to the C=C bond", "reaction_enthalpy_kj_per_mol": -82.2}
{"reaction": "C=CCOC(C=C)C=O + C=CC=C = C=CC(C=O)OCC1CC=CCC1", "type": "Diels-Alder reaction with 1,3-butadiene", "reaction_enthalpy_kj_per_mol": -171.9}
=====

Result.
4          C1-C2-O3-C4 177°; C2-O3-C4-C5 -76°; C10-C11-O12-H34 84°    0.065

CCO[C@@H]1CCCC[C@@H]2C[C@@H](O)[C@]23S[C@H]13:

conformer  shape                                                      ΔE (eV)
1          C1-C2-O3-C4 -170°; C2-O3-C4-C5 -65°; C10-C11-O12-H34 171°  0.000
2          C1-C2-O3-C4 175°; C2-O3-C4-C5 -83°; C10-C11-O12-H34 -72°   0.006
3          C1-C2-O3-C4 -171°; C2-O3-C4-C5 65°; C10-C11-O12-H34 170°   0.020
4          C1-C2-O3-C4 -85°; C2-O3-C4-C5 -85°; C10-C11-O12-H34 170°   0.029
5          C1-C2-O3-C4 177°; C2-O3-C4-C5 -85°; C10-C11-O12-H34 176°   0.031

CCO[C@@H]1CCCC[C@@H]2NCCC[C@@H]21:

conformer  shape                                                                                                      ΔE (eV)
1          C1-C2-O3-C4 179°; C2-O3-C4-C5 -71°; C8 on C9 equatorial; C4 on C14 axial; hydrogen bond N10-H···O3 2.29 Å  0.000
2          C1-C2-O3-C4 -174°; C2-O3-C4-C5 -68°                                                                        0.054
3          C1-C2-O3-C4 173°; C2-O3-C4-C5 -164°; C8 on C9 axial; C4 on C14 equatorial                                  0.061
4          C1-C2-O3-C4 72°; C2-O3-C4-C5 -103°; C8 on C9 equatorial; C4 on C14 axial                                   0.091

CCO[C@@H]1CCCC[C@@H]2NCCC[C@H]21:

conformer  shape                                                                           ΔE (eV)
1          C1-C2-O3-C4 -176°; C2-O3-C4-C5 -68°; C8 on C9 equatorial; C4 on C14 equatorial  0.000
2          C1-C2-O3-C4 -177°; C2-O3-C4-C5 -80°; C8 on C9 equatorial; C4 on C14 equatorial  0.056
3          C1-C2-O3-C4 -83°; C2-O3-C4-C5 -83°; C8 on C9 equatorial; C4 on C14 equatorial   0.062
4          C1-C2-O3-C4 -80°; C2-O3-C4-C5 -70°; C8 on C9 equatorial; C4 on C14 equatorial   0.071
5          C1-C2-O3-C4 -84°; C2-O3-C4-C5 -90°; C8 on C9 equatorial; C4 on C14 equatorial   0.094

-----

Calculated reaction energies (isolated molecules, 298.15 K, machine-learned potential, ±3 kJ/mol)

{"reaction": "C=CC([SiH3])OC=N + O = CC(O)C([SiH3])OC=N", "type": "addition of water to the C=C bond", "reaction_enthalpy_kj_per_mol": -58.1}
{"reaction": "C=CCC(C=C)OC=N + C=CC=C = C=CC(CC1CC=CCC1)OC=N", "type": "Diels-Alder reaction with 1,3-butadiene", "reaction_enthalpy_kj_per_mol": -165.0}
{"reaction": "C=CCOC=N + C = C=C + CCOC=N", "type": "exchange of groups with methane", "reaction_enthalpy_kj_per_mol": 25.1}
{"reaction": "C=CC(N)OCC=CC + Cl = CC=CCOC(N)CCCl", "type": "addition of hydrogen chloride to the C=C bond", "reaction_enthalpy_kj_per_mol": -65.3}
{"reaction": "C=CC(S)OCC=CC + Cl = C=CC(S)OCCC(C)Cl", "type": "addition of hydrogen chloride to the C=C bond", "reaction_enthalpy_kj_per_mol": -64.1}
{"reaction": "C=CCOC(C=C)C=C + Br = C=CCOC(C=C)C(C)Br", "type": "addition of hydrogen bromide to the C=C bond", "reaction_enthalpy_kj_per_mol": -82.2}
{"reaction": "C=CCOC(C=C)C=O + C=CC=C = C=CC(C=O)OCC1CC=CCC1", "type": "Diels-Alder reaction with 1,3-butadiene", "reaction_enthalpy_kj_per_mol": -171.9}